Input.
+++
Relaxed crystal structures (calculated, ±0.03 eV per atom)

### Fe3C9S2O9
Space group P-1 (No. 2), 46 atoms in the conventional cell
Cell: a = 6.568 Å, b = 8.970 Å, c = 12.851 Å, α = 82.99 °, β = 85.21 °, γ = 68.81 °
Fe ×2 at 0.9123 0.8009 0.3394
Fe ×2 at 0.1637 0.2642 0.8396
Fe ×2 at 0.7869 0.0878 0.2452
C ×2 at 0.1901 0.0913 0.5475
C ×2 at 0.7057 0.1947 0.1202
C ×2 at 0.9316 0.4321 0.8807
C ×2 at 0.0148 0.8218 0.7361
C ×2 at 0.8104 0.2761 0.6190
C ×2 at 0.3388 0.3818 0.8216
C ×2 at 0.5789 0.2241 0.3263
C ×2 at 0.2424 0.1727 0.9681
C ×2 at 0.1299 0.3848 0.6188
S ×2 at 0.5988 0.9215 0.2558
S ×2 at 0.9537 0.1255 0.8152
O ×2 at 0.6627 0.2583 0.0382
O ×2 at 0.7905 0.5380 0.9104
O ×2 at 0.4488 0.3099 0.3768
O ×2 at 0.8940 0.7596 0.7280
O ×2 at 0.7461 0.9728 0.5269
O ×2 at 0.3647 0.6759 0.4077
O ×2 at 0.5501 0.5442 0.1891
O ×2 at 0.2877 0.1122 0.0507
O ×2 at 0.8465 0.4973 0.4126
Volume 350.0 Å³ per formula unit, formation energy -17.17 eV per formula unit

---

### FeCSO7
Space group P-1 (No. 2), 20 atoms in the conventional cell
Cell: a = 5.093 Å, b = 6.260 Å, c = 7.975 Å, α = 92.91 °, β = 96.26 °, γ = 92.60 °
Fe ×2 at 0.1936 0.2402 0.3228
C ×2 at 0.2604 0.2509 0.0320
S ×2 at 0.2620 0.7547 0.4253
O ×2 at 0.7015 0.7504 0.1204
O ×2 at 0.0302 0.2287 0.0797
O ×2 at 0.4546 0.2742 0.1480
O ×2 at 0.2358 0.9222 0.3043
O ×2 at 0.1406 0.5549 0.3431
O ×2 at 0.8665 0.1844 0.4238
O ×2 at 0.5449 0.7288 0.4784
Volume 126.0 Å³ per formula unit, formation energy -13.19 eV per formula unit

---

### Fe3C9TeSO9
Space group P-1 (No. 2), 46 atoms in the conventional cell
Cell: a = 6.823 Å, b = 9.167 Å, c = 12.820 Å, α = 93.81 °, β = 93.93 °, γ = 111.33 °
Fe ×2 at 0.4144 0.7799 0.1589
Fe ×2 at 0.2888 0.6983 0.3426
Fe ×2 at 0.1327 0.4104 0.2448
Te ×2 at 0.5204 0.5790 0.2487
C ×2 at 0.3980 0.7025 0.0265
C ×2 at 0.4865 0.1266 0.6123
C ×2 at 0.2042 0.2733 0.3201
C ×2 at 0.2714 0.5828 0.4510
C ×2 at 0.1011 0.7804 0.3846
C ×2 at 0.3110 0.0942 0.8257
C ×2 at 0.8590 0.3210 0.2700
C ×2 at 0.3294 0.9412 0.1357
C ×2 at 0.1052 0.3125 0.1168
S ×2 at 0.0908 0.6236 0.1896
O ×2 at 0.1355 0.0158 0.8159
O ×2 at 0.2843 0.0459 0.1183
O ×2 at 0.6191 0.3502 0.0586
O ×2 at 0.6865 0.2554 0.2834
O ×2 at 0.2641 0.5158 0.5240
O ×2 at 0.3461 0.0153 0.5801
O ×2 at 0.0178 0.1676 0.5888
O ×2 at 0.2492 0.1865 0.3668
O ×2 at 0.0852 0.2552 0.0329
Volume 370.8 Å³ per formula unit, formation energy -16.75 eV per formula unit

* * *

Relaxed crystal structures (±0.7 kcal/mol per atom)

FeC3SeO3
Space group P-1 (No. 2), 32 atoms in the conventional cell
Cell: a = 6.489 Å, b = 7.551 Å, c = 11.666 Å, α = 85.21 °, β = 74.77 °, γ = 77.80 °
Fe ×2 at 0.3673 0.4965 0.2710; neighbours 3 C at 1.78–1.80 Å, 2 Se at 2.35–2.37 Å, 1 Fe at 2.56 Å
Fe ×2 at 0.7931 0.1711 0.7699; neighbours 3 C at 1.78 Å, 2 Se at 2.35 Å, 1 Fe at 2.56 Å
C ×2 at 0.4097 0.2867 0.3550; neighbours 1 O at 1.15 Å, 1 Fe at 1.80 Å
C ×2 at 0.1511 0.7987 0.0911; neighbours 1 O at 1.14 Å, 1 Fe at 1.79 Å
C ×2 at 0.5455 0.0931 0.8340; neighbours 1 O at 1.14 Å, 1 Fe at 1.78 Å
C ×2 at 0.3581 0.4825 0.7952; neighbours 1 O at 1.14 Å, 1 Fe at 1.78 Å
C ×2 at 0.0327 0.0465 0.2643; neighbours 1 O at 1.14 Å, 1 Fe at 1.80 Å
C ×2 at 0.6633 0.5975 0.8572; neighbours 1 O at 1.14 Å, 1 Fe at 1.78 Å
Se ×2 at 0.0031 0.6316 0.3547; neighbours 1 Se at 2.30 Å, 2 Fe at 2.35 Å
Se ×2 at 0.2722 0.7219 0.4162; neighbours 1 Se at 2.30 Å, 2 Fe at 2.36 Å
O ×2 at 0.1829 0.4658 0.8380; neighbours 1 C at 1.14 Å
O ×2 at 0.3875 0.0407 0.8724; neighbours 1 C at 1.14 Å
+++

To do.
Starting at the line with "0.6633 0.5975", write out the rest of the lines above.

Result.
C ×2 at 0.6633 0.5975 0.8572; neighbours 1 O at 1.14 Å, 1 Fe at 1.78 Å
Se ×2 at 0.0031 0.6316 0.3547; neighbours 1 Se at 2.30 Å, 2 Fe at 2.35 Å
Se ×2 at 0.2722 0.7219 0.4162; neighbours 1 Se at 2.30 Å, 2 Fe at 2.36 Å
O ×2 at 0.1829 0.4658 0.8380; neighbours 1 C at 1.14 Å
O ×2 at 0.3875 0.0407 0.8724; neighbours 1 C at 1.14 Å